**Data**
=====
Relaxed crystal structures (calculated, from a machine-learned potential, ±0.05 eV per atom)

DyRhIn
Space group P-62m (No. 189), 9 atoms in the conventional cell
Cell: a = 7.405 Å, c = 3.883 Å
Dy ×3 at 0.0000 0.5922 0.0000; neighbours 5 Rh at 2.97–3.02 Å, 6 In at 3.16–3.28 Å, 6 Dy at 3.88 Å
In ×3 at 0.0000 0.2558 0.5000; neighbours 4 Rh at 2.71–2.80 Å, 6 Dy at 3.16–3.28 Å, 2 In at 3.28 Å
Rh ×1 at 0.0000 0.0000 0.0000; neighbours 6 In at 2.71 Å, 3 Dy at 3.02 Å
Rh ×2 at 0.6667 0.3333 0.5000; neighbours 3 In at 2.80 Å, 6 Dy at 2.97 Å
Volume 61.5 Å³ per formula unit, formation energy -2.49 eV per formula unit
Same arrangement of atoms: CoNiAs, MgDyAu, NbFeGe, HfRuGe

Dy3InS6
Space group Pnnm (No. 58), 40 atoms in the conventional cell
Cell: a = 13.365 Å, b = 16.340 Å, c = 3.823 Å
Dy ×4 at 0.5401 0.7766 0.0000; neighbours 8 S at 2.77–2.89 Å
Dy ×4 at 0.7522 0.6070 0.0000; neighbours 8 S at 2.74–3.09 Å
Dy ×4 at 0.8123 0.8542 0.5000; neighbours 7 S at 2.70–2.88 Å
In ×2 at 0.5000 0.5000 0.5000; neighbours 6 S at 2.58 Å
In ×2 at 0.0000 0.5000 0.0000; neighbours 6 S at 2.43–2.69 Å
S ×4 at 0.9048 0.5863 0.5000; neighbours 2 In at 2.69 Å, 3 Dy at 2.82–2.88 Å
S ×4 at 0.8074 0.9797 0.0000; neighbours 1 In at 2.60 Å, 4 Dy at 2.80–2.93 Å
S ×4 at 0.6131 0.8834 0.5000; neighbours 1 In at 2.43 Å, 3 Dy at 2.70–2.77 Å
S ×4 at 0.6827 0.7132 0.5000; neighbours 5 Dy at 2.74–2.89 Å
S ×4 at 0.8888 0.7529 0.0000; neighbours 5 Dy at 2.73–3.00 Å
S ×4 at 0.5210 0.6049 0.0000; neighbours 2 In at 2.58 Å, 3 Dy at 2.82–3.09 Å
Volume 208.7 Å³ per formula unit, formation energy -19.94 eV per formula unit

TbDyIn2
Space group Fm-3m (No. 225), 16 atoms in the conventional cell
Cell: a = 7.444 Å
Tb ×4 at 0.5000 0.0000 0.5000; neighbours 8 In at 3.22 Å, 6 Dy at 3.72 Å
Dy ×4 at 0.5000 0.0000 0.0000; neighbours 8 In at 3.22 Å, 6 Tb at 3.72 Å
In ×8 at 0.2500 0.7500 0.7500; neighbours 4 Tb at 3.22 Å, 4 Dy at 3.22 Å
Volume 103.1 Å³ per formula unit, formation energy -2.38 eV per formula unit
Same arrangement of atoms: HoLuHg2, HoLuIn2, GdLuCd2, Be2CrPt

DyTmIn2
Space group Fm-3m (No. 225), 16 atoms in the conventional cell
Cell: a = 7.394 Å
Dy ×4 at 0.5000 0.0000 0.5000; neighbours 8 In at 3.20 Å, 6 Tm at 3.70 Å
Tm ×4 at 0.0000 0.5000 0.0000; neighbours 8 In at 3.20 Å, 6 Dy at 3.70 Å
In ×8 at 0.7500 0.7500 0.7500; neighbours 4 Tm at 3.20 Å, 4 Dy at 3.20 Å
Volume 101.0 Å³ per formula unit, formation energy -2.30 eV per formula unit
Same arrangement of atoms: CaSmHg2, YbEuPd2, Li2EuSn, SmErTl2

DyYIn2
Space group Fm-3m (No. 225), 16 atoms in the conventional cell
Cell: a = 7.436 Å
Dy ×4 at 0.0000 0.0000 0.5000; neighbours 8 In at 3.22 Å, 6 Y at 3.72 Å
Y ×4 at 0.0000 0.0000 0.0000; neighbours 8 In at 3.22 Å, 6 Dy at 3.72 Å
In ×8 at 0.7500 0.7500 0.2500; neighbours 4 Y at 3.22 Å, 4 Dy at 3.22 Å
Volume 102.8 Å³ per formula unit, formation energy -2.34 eV per formula unit
Same arrangement of atoms: SmErHg2, LiAuAl2

DyZnIn
Space group P6_3/mmc (No. 194), 6 atoms in the conventional cell
Cell: a = 4.618 Å, c = 7.128 Å
Dy ×2 at 0.0000 0.0000 0.5000; neighbours 6 In at 3.21 Å, 6 Zn at 3.21 Å, 8 Dy at 3.56–4.62 Å
Zn ×2 at 0.3333 0.6667 0.7500; neighbours 3 In at 2.67 Å, 6 Dy at 3.21 Å
In ×2 at 0.3333 0.6667 0.2500; neighbours 3 Zn at 2.67 Å, 6 Dy at 3.21 Å
Volume 65.8 Å³ per formula unit, formation energy -1.67 eV per formula unit
Same arrangement of atoms: TbFeGa

* * *

Relaxed crystal structures (±1.2 kcal/mol per atom)

DyIr3
=====

**Task**
Give each line above that contains "P6_3".

**Answer**
Space group P6_3/mmc (No. 194), 6 atoms in the conventional cell